Do Consumers Really Care About Banning Bags?

Seriously? Do Consumers Really Care About Banning Plastic Bags?
You bet they do and research shows they are internally motivated to do so. Like anything new, it takes time for shoppers to get used to a disposable plastic bag ban or fee, but once customers have a routine and get into the habit of bringing their reusable bags when they go to the store, people begin to support the measure and can see the value it brings.
(calculated results from elsewhere)
____________
Crystal structures (calculated, from a machine-learned potential, ±5 kJ/mol per atom)

### K5Mo24S28
Space group P-3 (No. 147), 57 atoms in the conventional cell
Cell: a = 9.507 Å, c = 14.590 Å
K ×2; neighbours 11 S at 2.92–4.03 Å
K ×2; neighbours 9 S at 3.24–4.02 Å
K ×1; neighbours 12 S at 3.36–3.86 Å
Mo ×6; neighbours 5 S at 2.42–2.51 Å, 5 Mo at 2.75–2.86 Å
Mo ×6; neighbours 1 Mo at 2.18 Å, 4 S at 2.36–2.60 Å
Mo ×6; neighbours 5 S at 2.36–2.51 Å, 2 Mo at 2.76–2.86 Å
Mo ×6; neighbours 4 S at 2.38–2.49 Å, 4 Mo at 2.59–2.86 Å
S ×6; neighbours 4 Mo at 2.43–2.60 Å, 2 K at 3.01–4.02 Å
S ×6; neighbours 4 Mo at 2.36–2.48 Å, 2 K at 3.36–3.75 Å
S ×6; neighbours 3 Mo at 2.36–2.58 Å, 1 K at 3.24 Å
S ×6; neighbours 4 Mo at 2.48–2.51 Å, 3 K at 3.68–3.94 Å
S ×2; neighbours 6 Mo at 2.36–2.42 Å, 1 K at 4.03 Å
S ×2; neighbours 3 Mo at 2.41 Å, 1 K at 2.92 Å
Volume 1142.1 Å³ per formula unit, formation energy -3254 kJ/mol

### Ce2Zn5Sn
Space group Cmcm (No. 63), 32 atoms in the conventional cell
Cell: a = 4.489 Å, b = 16.457 Å, c = 9.016 Å
Ce ×4; neighbours 13 Zn at 3.13–3.30 Å, 2 Sn at 3.34 Å, 4 Ce at 4.08–4.49 Å
Ce ×4; neighbours 10 Zn at 3.21–3.61 Å, 4 Sn at 3.31 Å, 6 Ce at 4.08–4.51 Å
Zn ×8; neighbours 6 Zn at 2.55–2.92 Å, 4 Ce at 3.13–3.24 Å
Zn ×8; neighbours 4 Zn at 2.55–2.73 Å, 1 Sn at 2.67 Å, 5 Ce at 3.19–3.42 Å
Zn ×4; neighbours 6 Zn at 2.56–2.92 Å, 1 Sn at 2.63 Å, 5 Ce at 3.13–3.61 Å
Sn ×4; neighbours 3 Zn at 2.63–2.67 Å, 6 Ce at 3.31–3.34 Å
Volume 166.5 Å³ per formula unit, formation energy -388 kJ/mol

### Ce3ZrO8
Space group P4/mmm (No. 123), 12 atoms in the conventional cell
Cell: a = 3.750 Å, c = 10.649 Å
Ce ×2; neighbours 8 O at 2.32 Å
Ce ×1; neighbours 8 O at 2.32 Å
Zr ×1; neighbours 8 O at 2.25 Å
O ×4; neighbours 2 Zr at 2.25 Å, 2 Ce at 2.32 Å
O ×4; neighbours 4 Ce at 2.32 Å
Volume 149.7 Å³ per formula unit, formation energy -4360 kJ/mol

### NdPd3As2
Space group C2/m (No. 12), 36 atoms in the conventional cell
Cell: a = 16.526 Å, b = 4.059 Å, c = 9.949 Å, β = 107.78 °
Nd ×4; neighbours 6 As at 3.09–3.20 Å, 11 Pd at 3.19–3.58 Å, 3 Nd at 4.06–4.47 Å
Nd ×2; neighbours 6 As at 3.14 Å, 10 Pd at 3.14–3.70 Å, 4 Nd at 4.06–4.47 Å
As ×4; neighbours 6 Pd at 2.48–2.58 Å, 3 Nd at 3.14–3.20 Å
As ×4; neighbours 5 Pd at 2.48–2.73 Å, 4 Nd at 3.09–3.14 Å
As ×4; neighbours 7 Pd at 2.39–2.65 Å, 2 Nd at 3.13 Å
Pd ×4; neighbours 4 As at 2.53–2.61 Å, 5 Pd at 2.81–2.95 Å, 3 Nd at 3.17–3.57 Å
Pd ×4; neighbours 4 As at 2.39–2.65 Å, 5 Pd at 2.81–2.91 Å, 3 Nd at 3.21–3.58 Å
Pd ×4; neighbours 4 As at 2.46–2.73 Å, 5 Pd at 2.76–2.95 Å, 3 Nd at 3.14–3.47 Å
Pd ×2; neighbours 4 As at 2.42–2.73 Å, 4 Pd at 2.85 Å, 4 Nd at 3.40 Å
Pd ×4; neighbours 4 As at 2.48–2.56 Å, 3 Pd at 2.76–2.98 Å, 5 Nd at 3.25–3.70 Å
Volume 105.9 Å³ per formula unit, formation energy -541 kJ/mol

### Na4Ga2Si3Ge2S3O24
Space group P1 (No. 1), 114 atoms in the conventional cell
Cell: a = 8.395 Å, b = 8.608 Å, c = 22.416 Å, α = 83.81 °, β = 84.10 °, γ = 60.83 °
Na: neighbours 5 to 8 O at 2.16–3.02 Å
Ga: neighbours 4 to 6 O at 1.79–2.27 Å
Si: neighbours 4 O at 1.56–1.70 Å
Ge: neighbours 4 to 6 O at 1.72–2.06 Å
S: neighbours 4 O at 1.43–1.56 Å
O: neighbours 0 to 1 Si at 1.56–1.70 Å, 0 to 1 Ga at 1.79–2.27 Å, 0 to 3 Na at 2.16–3.02 Å, 0 to 1 S at 1.43–1.56 Å, 0 to 1 Ge at 1.72–2.06 Å
Volume 467.9 Å³ per formula unit, formation energy -7945 kJ/mol

### LiFe2O2F3
Space group C2/c (No. 15), 32 atoms in the conventional cell
Cell: a = 10.537 Å, b = 4.959 Å, c = 6.956 Å, β = 111.34 °
____________
The article goes on here.
Plastic Bag Fees Get Results
A recent study conducted in Argentina analyzed the impact of a single-use plastic bag fee implemented in Buenos Aires. The researchers found that single-use plastic bag fees are effective. When a fee is implemented on disposable plastic bags shoppers are much more likely to bring their own reusable grocery bags, as compared to retail establishments that do not impose a plastic bag fee.
This study also determined that the longer a plastic bag fee is in place, the more effective it becomes. A mere two months after the fee went into action in Buenos Aires more shoppers were bringing their reusable shopping bags to the store, making the fee even more successful. This study went on to analyze support of the bag fee six months after it became effective and found that people who supported the measure were more likely to cite the environmental benefits of reduced plastic bag usage, while those opposed to the measure felt that way due to the financial costs.
Ultimately, the researchers concluded that people who support the plastic bag fee do so because they internally value the benefits that result from reducing plastic bag use.
Change Is Not Always Readily Accepted
Most people do not like change and whenever a change is forced on people there is some resistance and a period of adjustment. As Susan Milligan points out in blog post there are a lot of similarities between seat belt laws and single-use plastic bag bans and fees. When both measures were introduced some people embraced the law and saw the reason and value in it, but there were also a lot of folks who were not pleased.
What follows is numbers from a calculation that someone left in the article.
## Relaxed crystal structures (computed, from a machine-learned potential, ±5 kJ/mol per atom)

### SiC
Space group P6_3mc (No. 186), 4 atoms in the conventional cell
Cell: a = 3.069 Å, c = 5.037 Å
Si ×2 at 0.3333 0.6667 0.4996; neighbours 4 C at 1.88 Å
C ×2 at 0.3333 0.6667 0.8754; neighbours 4 Si at 1.88 Å
Volume 20.5 Å³ per formula unit, formation energy -69 kJ/mol
Same arrangement of atoms: MgTe, BAs, ZnSe, InN

---

### Si8C3
Space group P-1 (No. 2), 44 atoms in the conventional cell
Cell: a = 5.116 Å, b = 11.623 Å, c = 11.705 Å, α = 111.55 °, β = 90.34 °, γ = 91.61 °
Si ×2 at 0.9519 0.9777 0.3223; neighbours 1 C at 1.92 Å, 3 Si at 2.36–2.66 Å
Si ×2 at 0.5635 0.9175 0.4143; neighbours 2 C at 1.89–1.93 Å, 3 Si at 2.32–2.64 Å
Si ×2 at 0.5034 0.7821 0.6140; neighbours 2 C at 1.90 Å, 3 Si at 2.39–2.58 Å
Si ×2 at 0.0325 0.7765 0.6008; neighbours 1 C at 2.00 Å, 4 Si at 2.37–2.66 Å
Si ×2 at 0.7023 0.5457 0.6720; neighbours 1 C at 1.89 Å, 3 Si at 2.36–2.41 Å
Si ×2 at 0.6429 0.6081 0.4155; neighbours 2 C at 1.90 Å, 3 Si at 2.31–2.58 Å
Si ×2 at 0.1773 0.7543 0.3882; neighbours 2 C at 1.90 Å, 3 Si at 2.37–2.64 Å
Si ×2 at 0.3820 0.7873 0.1612; neighbours 1 C at 1.89 Å, 3 Si at 2.33–2.45 Å
Si ×2 at 0.1871 0.0899 0.8852; neighbours 1 C at 1.85 Å, 2 Si at 2.36–2.43 Å
Si ×2 at 0.2458 0.8846 0.0252; neighbours 2 C at 1.89–1.93 Å, 4 Si at 2.38–2.49 Å
Si ×2 at 0.0989 0.6448 0.9975; neighbours 2 C at 1.83–1.95 Å, 3 Si at 2.25–2.48 Å
Si ×2 at 0.3097 0.3605 0.9343; neighbours 1 C at 1.89 Å, 3 Si at 2.25–2.49 Å
Si ×2 at 0.0320 0.4383 0.7292; neighbours 1 C at 1.95 Å, 3 Si at 2.31–2.37 Å
Si ×2 at 0.4848 0.6121 0.8634; neighbours 2 C at 1.90–1.93 Å, 3 Si at 2.38–2.49 Å
Si ×2 at 0.0536 0.8137 0.8141; neighbours 2 C at 1.84–1.91 Å, 3 Si at 2.37–2.49 Å
Si ×2 at 0.6293 0.9083 0.8198; neighbours 1 C at 1.90 Å, 3 Si at 2.39–2.49 Å
C ×2 at 0.2443 0.8762 0.3177; neighbours 4 Si at 1.89–1.93 Å
C ×2 at 0.5278 0.7704 0.4470; neighbours 4 Si at 1.89–1.91 Å
C ×2 at 0.7419 0.6518 0.5828; neighbours 4 Si at 1.89–2.00 Å
C ×2 at 0.2999 0.9446 0.8970; neighbours 4 Si at 1.85–1.91 Å
C ×2 at 0.2062 0.7237 0.8960; neighbours 4 Si at 1.83–1.93 Å
C ×2 at 0.2362 0.4921 0.8823; neighbours 4 Si at 1.89–1.95 Å
Volume 161.8 Å³ per formula unit, formation energy 469 kJ/mol

---

### SiC3
Space group Cm (No. 8), 8 atoms in the conventional cell
Cell: a = 5.611 Å, b = 2.715 Å, c = 7.063 Å, β = 106.09 °
Si ×2 at 0.1264 0.0000 0.9994; neighbours 3 C at 1.71–1.77 Å
C ×4 at 0.4672 0.2653 0.5003; neighbours 2 C at 1.27–1.44 Å
C ×2 at 0.4419 0.0000 0.0000; neighbours 3 Si at 1.71–1.77 Å
Volume 51.7 Å³ per formula unit, formation energy 369 kJ/mol

---

### Tb5Si3C
Space group P6_3/mcm (No. 193), 18 atoms in the conventional cell
Cell: a = 8.439 Å, c = 6.389 Å
Tb ×4 at 0.3333 0.6667 0.5000; neighbours 6 Si at 3.01 Å, 8 Tb at 3.19–3.73 Å
Tb ×6 at 0.7757 0.0000 0.2500; neighbours 2 C at 2.48 Å, 5 Si at 3.00–3.56 Å, 10 Tb at 3.28–3.73 Å
Si ×6 at 0.4099 0.0000 0.2500; neighbours 9 Tb at 3.00–3.56 Å
C ×2 at 0.0000 0.0000 0.5000; neighbours 6 Tb at 2.48 Å
Volume 197.0 Å³ per formula unit, formation energy -605 kJ/mol
Same arrangement of atoms: Lu5BSi3, Tb5BGe3, Sm5CuPb3, La5CuGe3

---

### Ti5Si3C
Space group P6_3/mcm (No. 193), 18 atoms in the conventional cell
Cell: a = 7.418 Å, c = 5.176 Å
Ti ×4 at 0.3333 0.6667 0.5000; neighbours 8 Ti at 2.59–3.19 Å, 6 Si at 2.60 Å
Ti ×6 at 0.2323 0.0000 0.7500; neighbours 2 C at 2.15 Å, 5 Si at 2.62–2.89 Å, 10 Ti at 2.98–3.19 Å
Over time these laws become a habit and second nature, and what was once considered weird and frustrating is now an everyday routine. Given time people accept disposable bag bans and eventually, the ban will become such a normal part of life that people embrace it without a second thought.
Long-Term Impact of Bag Laws
The impact of bag bans can take time to sink in, and this is probably why support is sometimes delayed. When a ban or fee is first put into practice many shoppers find themselves in a frustrated state and trying to remember to bring their reusable bags, so their focus is really on their situation.
After several months of no or severely limited plastic bag use, there will be less litter, and given time, people in the community will typically begin to see this and begin to internalize what the bag law set out to accomplish. At this point, there is a shift in perception from how much the ban or fee inconvenienced the shopper to how great it is to not see trash and litter billowing along a beach or stuck in a tree.
Change of any kind can be trying to acclimate to, and it takes time to get used to always grabbing your reusable grocery bags before heading to the store. Once that habit is created and once people can see the benefits of a bag ban for themselves, they begin to value the measure and care about their impact on the environment.